Our Voice: Fiers should not be praised for exposing cheating

Each week, The Beacon’s editorial board will take a stance on a current issue.

The baseball world is mourning right now. Not the death of a person but the integrity of the game appears to be lost in the wake of the Houston Astros sign stealing scandal.

Players were caught using cameras in the outfield and the replay monitors to steal signs from opposing teams. Many problems have arisen from the scandal and how it was brought to the public’s attention.

The Beacon staff has a problem with every part of this scandal and how it was handled. To start, we don’t like how the cheating incident became known by Major League Baseball (MLB) and the public. Mike Fiers, who was a member of the Astros during their run to the 2017 World Series, came out and publicly discussed how the Astros cheated.

“They would view opposing pitches in real-time using a camera in the outfield,” shared Fiers. “There was a monitor in the dugout that the team could watch in the tunnel, away from the public. After they figured out the signals, the players would hit a garbage can to alert the batter what was coming next.”

It is important to note that we agree this needed to be exposed, but the way Fiers did this was cowardly. He came out to the public after he was no longer a member of the Astros. Fiers could have shared his knowledge in private with the MLB, or he could have done so while it was happening instead of reaping the benefits of cheating, such as winning the World Series.

Pedro Martinez, Hall of Fame pitcher and MLB Network analyst, and Jessica Mendoza, an ESPN analyst and Mets employee, both have questioned Fiers’ decision making.

“If he was to do it when he was playing for the Houston Astros, I would say Mike Fiers has guts,” Martinez told WEEI, New England Sports Radio. “But to go and do it after you leave the Houston Astros because they don’t have you anymore, that doesn’t show me anything. You’re just a bad teammate.

“If you have integrity, you find ways to tell everybody in the clubhouse, ‘Hey, we might get in trouble for this. I don’t want to be part of this.’ You call your GM. You tell him. Or you call anybody you can or MLB or someone and say, ‘I don’t want to be part of this.’ Or you tell the team, ‘Get me out of here, I don’t want to be part of this.’ Then you show me something. But if you leave Houston, and most likely you didn’t agree with Houston when you left, and then you go and drop the entire team under the bus, I don’t trust you. I won’t trust you because we did have that rule.”

Not only did Martinez have some harsh words, but Mendoza also shared comments that received heavy scrutiny.

“I get it. If you’re with the Oakland A’s and you’re on another team, I mean, heck yeah, you better be telling your teammates, ‘Look, hey, heads up, if you hear some noises when you’re pitching, this is what’s going on,’” Mendoza said on ESPN’s Golic and Wingo show. “But to go public, it didn’t sit well with me. It made me sad for the sport that that’s how all this got found out. This wasn’t something that MLB naturally investigated or that even other teams complained about … It came from within. It was a player that was a part of it. That benefited from it during the regular season when he was a part of that team.”

Many people have criticized Mendoza and praised Fiers instead, saying he is helping clean up the game.

We agree that this needed to be exposed, but Fiers should not be praised. Martinez and Mendoza both explain that there were better ways to do this. We don’t think that this should’ve stayed buried, but just because Fiers went public with this doesn’t change what happened. He still won a World Series title with a team that cheated. He didn’t give up his World Series ring from that tainted championship.

What follows is calculated results that someone left in the text.
<<<
Crystal structures (computed, machine-learned potential, ±1.2 kcal/mol per atom)

### Sr5In2Sb6
Space group Pbam (No. 55), 26 atoms in the conventional cell
Cell: a = 12.620 Å, b = 14.702 Å, c = 4.646 Å
Sr ×4 at 0.5887 0.7497 0.0000; neighbours 6 Sb at 3.32–3.36 Å, 6 Sr at 3.84–4.77 Å, 4 In at 3.87–4.04 Å
Sr ×4 at 0.6735 0.0170 0.0000; neighbours 7 Sb at 3.38–3.60 Å, 2 In at 3.71 Å, 7 Sr at 4.07–4.77 Å
Sr ×2 at 0.5000 0.5000 0.0000; neighbours 6 Sb at 3.31–3.33 Å, 6 Sr at 3.84–4.65 Å
In ×4 at 0.8303 0.7133 0.5000; neighbours 4 Sb at 2.83–3.00 Å, 6 Sr at 3.71–4.04 Å
Sb ×4 at 0.1539 0.9052 0.5000; neighbours 1 In at 2.83 Å, 6 Sr at 3.33–3.38 Å
Sb ×4 at 0.1632 0.1758 0.0000; neighbours 2 In at 2.84 Å, 4 Sr at 3.31–3.50 Å
Sb ×4 at 0.5240 0.9048 0.5000; neighbours 1 Sb at 2.87 Å, 1 In at 3.00 Å, 6 Sr at 3.35–3.60 Å
Volume 431.0 Å³ per formula unit, formation energy −287 kcal/mol

### PtH9C3Br
Space group C2/m (No. 12), 224 atoms in the conventional cell
Cell: a = 13.710 Å, b = 13.521 Å, c = 12.613 Å, β = 96.59 °
H ×4 at 0.1101 0.5000 0.3968; neighbours 1 C at 1.09 Å
H ×8 at 0.0871 0.4339 0.5136; neighbours 1 C at 1.09 Å
H ×8 at 0.3634 0.6104 0.4243; neighbours 1 C at 1.09 Å
H ×8 at 0.2470 0.5840 0.3520; neighbours 1 C at 1.09 Å
H ×8 at 0.2558 0.6741 0.4553; neighbours 1 C at 1.09 Å
H ×4 at 0.0161 0.5000 0.8611; neighbours 1 C at 1.09 Å
H ×8 at 0.0402 0.5660 0.7446; neighbours 1 C at 1.09 Å
H ×8 at 0.1974 0.6752 0.9201; neighbours 1 C at 1.09 Å
H ×8 at 0.1092 0.5987 0.9739; neighbours 1 C at 1.09 Å
H ×8 at 0.2358 0.5880 0.0223; neighbours 1 C at 1.09 Å
H ×8 at 0.9236 0.2217 0.5732; neighbours 1 C at 1.09 Å
H ×8 at 0.9174 0.3176 0.6690; neighbours 1 C at 1.09 Å
H ×8 at 0.0329 0.2633 0.6510; neighbours 1 C at 1.09 Å
H ×8 at 0.9078 0.2222 0.9435; neighbours 1 C at 1.09 Å
H ×8 at 0.9723 0.3075 0.8694; neighbours 1 C at 1.09 Å
H ×8 at 0.8431 0.2924 0.8381; neighbours 1 C at 1.09 Å
H ×8 at 0.0840 0.1209 0.8983; neighbours 1 C at 1.09 Å
H ×8 at 0.6146 0.5978 0.7666; neighbours 1 C at 1.09 Å
H ×8 at 0.1057 0.2216 0.8124; neighbours 1 C at 1.09 Å
Pt ×4 at 0.2647 0.5000 0.5414; neighbours 3 C at 2.03 Å, 3 Br at 2.66 Å
Pt ×4 at 0.2051 0.5000 0.8389; neighbours 3 C at 2.03 Å, 3 Br at 2.63–2.67 Å
Pt ×8 at 0.9309 0.1441 0.7605; neighbours 3 C at 2.03 Å, 3 Br at 2.64–2.67 Å
C ×4 at 0.1204 0.5000 0.4838; neighbours 3 H at 1.09 Å, 1 Pt at 2.03 Å
C ×8 at 0.2848 0.6040 0.4298; neighbours 3 H at 1.09 Å, 1 Pt at 2.03 Å
C ×4 at 0.0581 0.5000 0.7927; neighbours 3 H at 1.09 Å, 1 Pt at 2.03 Å
C ×8 at 0.1837 0.6022 0.9520; neighbours 3 H at 1.09 Å, 1 Pt at 2.03 Å
C ×8 at 0.9545 0.2495 0.6512; neighbours 3 H at 1.09 Å, 1 Pt at 2.03 Å
C ×8 at 0.9119 0.2548 0.8650; neighbours 3 H at 1.09 Å, 1 Pt at 2.03 Å
C ×8 at 0.0760 0.1472 0.8160; neighbours 3 H at 1.09 Å, 1 Pt at 2.03 Å
Br ×4 at 0.4520 0.5000 0.6242; neighbours 3 Pt at 2.64–2.66 Å
Br ×4 at 0.3957 0.5000 0.8954; neighbours 3 Pt at 2.63–2.67 Å
Br ×8 at 0.2401 0.6336 0.6917; neighbours 3 Pt at 2.66 Å
Volume 145.2 Å³ per formula unit, formation energy −38 kcal/mol

### Na7Mg3NbSi3S3O24
Space group P1 (No. 1), 123 atoms in the conventional cell
Cell: a = 8.893 Å, b = 8.899 Å, c = 21.931 Å, α = 90.89 °, β = 90.67 °, γ = 119.90 °
Na: neighbours 5 to 8 O at 2.22–3.02 Å
Mg: neighbours 5 to 6 O at 1.91–2.53 Å
Nb: neighbours 6 O at 1.84–2.27 Å
Si: neighbours 4 O at 1.58–1.73 Å
S: neighbours 4 O at 1.44–1.54 Å
>>>
The text goes on here.

The issue with the MLB in this scenario is this grew right under their noses. They didn’t have any knowledge of the situation. After the 2017 World Series win, the Astros bench coach Alex Cora moved on to Boston, bringing Houston’s method of cheating with him. The Red Sox, using the same idea, cheated and won the World Series.

We are strongly disappointed that this was able to happen to baseball, and the only reason it was exposed was because of Fiers going public with the information after the fact.